Using a rocket to propel commercial satellites into orbit and then safely returning that rocket to a small landing pad in Cape Canaveral, Florida doesn't sound quite as thrilling as, say, putting an astronaut on Mars. But it's a huge deal for the future of space exploration and for the private aerospace company that just pulled off the feat Monday night: SpaceX.
It's also a huge deal for NASA.
The reason is pretty simple: Getting to space is really expensive — and wasteful. If NASA and its private aerospace partners can reuse more of the equipment necessary to launch satellites, cargo, and humans into space, government budget sheets start looking a lot brighter. Hence SpaceX's quest for a reusable rocket and the government contracts that will come with it. And hence NASA's embrace of a form of private enterprise, which might look at first glance like a hostile takeover of space endeavors that were once the pride of the US government, but which actually liberates the American space agency more than it replaces it.
"If you had to buy a new plane every time you flew somewhere, it would be incredibly expensive," SpaceX founder and CEO Elon Musk told the BBC in 2012.
Median bond lengths in relaxed crystals (calculated)

Cr(IV)–O: neighbours 4; average length, median 1.78 Å; average length, middle 80% 1.75–1.80 Å; crystals 29; example Na2Cr2O5. Cr(IV)–O: neighbours 6; average length, median 1.90 Å; average length, middle 80% 1.88–1.96 Å; crystals 103; example Li2CrP2O8.

bond       neighbours  average length, median (Å)  average length, middle 80% (Å)  crystals  example
Cr(III)–N  3           1.73                        1.73–1.82                       7         Sr9Cr2N8
Cr(III)–N  4           1.94                        1.88–1.97                       10        CrGaN2

| bond | neighbours | average length, median (Å) | average length, middle 80% (Å) | crystals | example |
| --- | --- | --- | --- | --- | --- |
| Fe(IV)–O | 4 | 1.79 | 1.78–1.86 | 27 | Mg2FeO4 |
| Fe(IV)–O | 5 | 1.90 | 1.77–1.97 | 19 | Li2FeSiO5 |
| Fe(IV)–O | 6 | 1.92 | 1.86–2.02 | 125 | BaSr4Fe5O15 |

bond       neighbours  average length, median (Å)  average length, middle 80% (Å)  crystals  example
Fe(III)–F  6           1.93                        1.91–1.95                       120       LiFeF4
The page goes on here.
"A 747 costs something like $300 million and you'd need two of them to do a round trip. And yet people aren't paying half a billion dollars to fly from LA to London, and that's because that 747 can be used tens of thousands of times… You need to be in the position where it is the cost of the fuel that actually matters and not the cost of building the rocket in the first place."
The rocket Musk is hoping will fit the bill is called the Falcon 9. A launch of the Falcon 9 failed back in June, destroying with it a load of supplies destined for the International Space Station. But Monday's successful launch and landing is raising hopes that the dream of a reusable rocket isn't far off.
SpaceX's current version of the Falcon 9 costs around $54 million to make, according to Quartz. But it only costs $200,000 to fuel. If you can reuse a Falcon 9 the way you reuse a 747 airplane — well, you don't need a calculator to know that shooting stuff into space could get a whole lot cheaper.
That's great news for a government agency, NASA, that's constantly hustling to keep Congress from cutting its budget even more than it's already done since the space program's heyday in the late 1960s and early 1970s.
And the Falcon 9 rocket could prove as politically useful for NASA as it would be financially. SpaceX is an American company working on a rocket that would help NASA regain some of its autonomy when it comes to space travel. Since the Space Shuttle program ended in 2011, NASA has had to pay Russia's space agency to carry American astronauts to the ISS aboard Russian Soyuz spacecraft. Those trips cost more than $70 million per astronaut, costing NASA a total of $1.2 billion between 2011 and 2015. Considering NASA's allocated budget for 2015 was $18 billion, those are some very expensive Uber rides.
Let's face it, many US lawmakers and their constituents aren't exactly thrilled by a NASA that once landed on the Moon transforming into an agency that pays Russia billions of dollars to ferry astronauts to space, where they do science-y things that aren't as symbolically exciting as planting an American flag on an extraterrestrial object. Just consider the words of Republican presidential candidate Donald Trump, who, when a 10-year-old boy in New Hampshire asked him about NASA, responded: "You know, in the old days, it was great. Right now, we have bigger problems — you understand that? We've got to fix our potholes. You know, we don't exactly have a lot of money."
Spending significantly less money on the boring but very necessary task of shooting cargo and humans into space would free up NASA resources for the types of projects that do get Congress and the American public excited. (And that presumably get NASA scientists excited, too.)
We saw some of that Space Age thrill this year with NASA's New Horizons mission. That mission to Pluto and its moons took 10 years and cost around $700 million dollars. It collected lots of data that scientists will care about, of course. But it also generated enormous excitement, thanks largely to the dazzling high definition photos of the dwarf planet that NASA distributed through social media.
New Horizons turned into perhaps the biggest science story of 2015. Then, on Dec. 16, Congress released the final version of its spending bill for 2016. It allocated $19.3 billion for NASA — $1.3 billion more than the 2015 budget and $700 million more than the Obama administration had requested for the agency.
Crystal structure (calculated, ±1.2 kcal/mol per atom)

### NaCrH22N6Cl4O2
Space group P2_12_12_1 (No. 19), 144 atoms in the conventional cell
Cell: a = 7.011 Å, b = 9.055 Å, c = 22.372 Å
Na ×4 at 0.5960 0.0899 0.8737; neighbours 2 O at 2.32–2.34 Å, 4 Cl at 2.76–2.88 Å
Cr ×4 at 0.5930 0.9071 0.1221; neighbours 6 N at 2.07 Å
H ×4 at 0.5088 0.6262 0.0988; neighbours 1 N at 1.02 Å
H ×4 at 0.5523 0.6519 0.3333; neighbours 1 N at 1.02 Å
H ×4 at 0.5459 0.8372 0.4387; neighbours 1 O at 0.97 Å
H ×4 at 0.5703 0.3663 0.2751; neighbours 1 N at 1.02 Å
H ×4 at 0.5823 0.4957 0.4785; neighbours 1 N at 1.02 Å
H ×4 at 0.5666 0.7135 0.0366; neighbours 1 N at 1.02 Å
H ×4 at 0.5858 0.0836 0.6786; neighbours 1 N at 1.02 Å
H ×4 at 0.6102 0.4552 0.7335; neighbours 1 O at 0.97 Å
H ×4 at 0.5856 0.0984 0.5644; neighbours 1 N at 1.02 Å
H ×4 at 0.6345 0.1056 0.2060; neighbours 1 N at 1.02 Å
H ×4 at 0.6407 0.2291 0.3182; neighbours 1 N at 1.02 Å
H ×4 at 0.6498 0.9227 0.5700; neighbours 1 N at 1.02 Å
H ×4 at 0.6452 0.2611 0.6752; neighbours 1 N at 1.02 Å
H ×4 at 0.6611 0.1920 0.1414; neighbours 1 N at 1.02 Å
H ×4 at 0.6929 0.5633 0.4204; neighbours 1 N at 1.02 Å
H ×4 at 0.7196 0.3886 0.4386; neighbours 1 N at 1.03 Å
H ×4 at 0.7007 0.7727 0.4800; neighbours 1 O at 0.97 Å
H ×4 at 0.7371 0.3966 0.3244; neighbours 1 N at 1.02 Å
H ×4 at 0.7324 0.6540 0.0815; neighbours 1 N at 1.02 Å
H ×4 at 0.7411 0.1513 0.7252; neighbours 1 N at 1.02 Å
H ×4 at 0.7443 0.0302 0.5187; neighbours 1 N at 1.02 Å
H ×4 at 0.7579 0.5091 0.6874; neighbours 1 O at 0.97 Å
N ×4 at 0.5841 0.1128 0.1633; neighbours 3 H at 1.02 Å, 1 Cr at 2.08 Å
N ×4 at 0.6003 0.7016 0.0808; neighbours 3 H at 1.02 Å, 1 Cr at 2.08 Å
N ×4 at 0.6133 0.3400 0.3175; neighbours 3 H at 1.02 Å, 1 Cr at 2.07 Å
N ×4 at 0.6218 0.4725 0.4357; neighbours 3 H at 1.02 Å, 1 Cr at 2.07 Å
N ×4 at 0.6966 0.1568 0.6818; neighbours 3 H at 1.02 Å, 1 Cr at 2.07 Å
N ×4 at 0.6984 0.0271 0.5620; neighbours 3 H at 1.02 Å, 1 Cr at 2.07 Å
Cl ×4 at 0.5842 0.9799 0.3051; neighbours 1 Na at 2.79 Å
Cl ×4 at 0.5931 0.3779 0.8255; neighbours 1 Na at 2.82 Å
Cl ×4 at 0.5943 0.8130 0.9372; neighbours 1 Na at 2.88 Å
Cl ×4 at 0.7307 0.6562 0.5629; neighbours 1 Na at 2.76 Å
O ×4 at 0.6248 0.4816 0.6916; neighbours 2 H at 0.97 Å, 1 Na at 2.34 Å
O ×4 at 0.6826 0.8216 0.4417; neighbours 2 H at 0.97 Å, 1 Na at 2.32 Å
Volume 355.1 Å³ per formula unit, formation energy −635 kcal/mol

Crystal structure (±0.7 kcal/mol per atom)

Li5CrCl8
Space group Cmmm (No. 65), 28 atoms in the conventional cell
Cell: a = 7.146 Å, b = 10.037 Å, c = 7.151 Å
Li ×8 at 0.7500 0.2500 0.7330
Li ×2 at 0.5000 0.0000 0.5000
Cr ×2 at 0.5000 0.0000 0.0000
Cl ×8 at 0.2679 0.0000 0.7679
Cl ×4 at 0.5000 0.2341 0.0000
Cl ×4 at 0.5000 0.2487 0.5000
Volume 256.4 Å³ per formula unit, formation energy -623 kcal/mol


Crystal structures (calculated, machine-learned potential, ±1.2 kcal/mol per atom)

### SrH2GeO4
Space group Cc (No. 9), 32 atoms in the conventional cell
Cell: a = 6.700 Å, b = 10.455 Å, c = 6.196 Å, β = 122.37 °
Sr ×4 at 0.6237 0.1136 0.4986
Ge ×4 at 0.6223 0.6175 0.4946
H ×4 at 0.4726 0.1800 0.9558
H ×4 at 0.0537 0.8904 0.5946
O ×4 at 0.6467 0.6736 0.2362
O ×4 at 0.9090 0.0013 0.3952
O ×4 at 0.5189 0.7514 0.5892
O ×4 at 0.4034 0.0760 0.7358
Volume 91.7 Å³ per formula unit, formation energy −388 kcal/mol

---

### Hf3Ge
Space group I4/mmm (No. 139), 8 atoms in the conventional cell
Cell: a = 4.150 Å, c = 9.225 Å
Hf ×4 at 0.0000 0.5000 0.2500
Hf ×2 at 0.0000 0.0000 0.5000
Is it a coincidence that NASA got very happy budget news after capturing the world's attention with its Pluto mission? Doubtful.
When you see the Falcon 9 launch and landing, then, you're likely not seeing the death of NASA. You're probably witnessing its future.
'''
## Crystal structures (calculated, ±5 kJ/mol per atom)

### InMo6Se4S4
Space group P1 (No. 1), 15 atoms in the conventional cell
Cell: a = 6.591 Å, b = 6.598 Å, c = 6.676 Å, α = 95.06 °, β = 91.94 °, γ = 92.27 °
In ×1 at 0.0493 0.0215 0.9254; neighbours 3 S at 2.55–2.66 Å, 3 Se at 2.84–3.30 Å
Mo ×1 at 0.5471 0.2264 0.4144; neighbours 2 S at 2.40–2.52 Å, 3 Se at 2.53–2.59 Å, 4 Mo at 2.67–2.74 Å
Mo ×1 at 0.4091 0.5440 0.2356; neighbours 2 S at 2.42–2.44 Å, 3 Se at 2.51–2.65 Å, 4 Mo at 2.66–2.76 Å
Mo ×1 at 0.2252 0.4194 0.5549; neighbours 3 S at 2.42–2.46 Å, 2 Se at 2.55–2.63 Å, 4 Mo at 2.66–2.71 Å
Mo ×1 at 0.4442 0.7741 0.5903; neighbours 3 S at 2.40–2.57 Å, 2 Se at 2.61–2.64 Å, 4 Mo at 2.67–2.71 Å
Mo ×1 at 0.5784 0.4528 0.7767; neighbours 2 S at 2.39–2.43 Å, 3 Se at 2.54–2.67 Å, 4 Mo at 2.71–2.73 Å
Mo ×1 at 0.7722 0.5864 0.4577; neighbours 2 S at 2.41–2.55 Å, 3 Se at 2.52–2.67 Å, 4 Mo at 2.67–2.76 Å
Se ×1 at 0.7426 0.3612 0.1265; neighbours 4 Mo at 2.55–2.67 Å, 1 In at 3.30 Å
Se ×1 at 0.8703 0.2540 0.6331; neighbours 4 Mo at 2.53–2.67 Å, 1 In at 2.84 Å
Se ×1 at 0.6312 0.8645 0.2643; neighbours 4 Mo at 2.51–2.64 Å
Se ×1 at 0.2472 0.6396 0.8886; neighbours 4 Mo at 2.55–2.65 Å, 1 In at 2.88 Å
S ×1 at 0.2258 0.2189 0.2334; neighbours 3 Mo at 2.40–2.42 Å, 1 In at 2.55 Å
S ×1 at 0.7591 0.7755 0.7825; neighbours 3 Mo at 2.39–2.41 Å, 1 In at 2.56 Å
S ×1 at 0.1285 0.7221 0.3900; neighbours 4 Mo at 2.43–2.55 Å
S ×1 at 0.3699 0.1395 0.7265; neighbours 4 Mo at 2.43–2.57 Å, 1 In at 2.66 Å
Volume 288.7 Å³ per formula unit, formation energy -947 kJ/mol

### Na2Ga4Si3Ge4S9O48
Space group P1 (No. 1), 210 atoms in the conventional cell
Cell: a = 8.159 Å, b = 14.098 Å, c = 21.684 Å, α = 90.35 °, β = 90.06 °, γ = 90.19 °
Na: neighbours 6 to 8 O at 2.25–3.02 Å
Ga: neighbours 6 O at 1.76–2.23 Å
Si: neighbours 4 O at 1.56–1.68 Å
Ge: neighbours 4 to 6 O at 1.70–2.20 Å
S: neighbours 4 O at 1.43–1.52 Å
O: neighbours 0 to 1 Si at 1.56–1.68 Å, 0 to 1 Ga at 1.76–2.23 Å, 0 to 1 Na at 2.25–3.02 Å, 0 to 1 Ge at 1.70–2.20 Å, 0 to 1 S at 1.43–1.52 Å
Volume 831.4 Å³ per formula unit, formation energy -12685 kJ/mol

### Hf2OsRh
Space group Fm-3m (No. 225), 16 atoms in the conventional cell
Cell: a = 6.472 Å
Hf ×8 at 0.7500 0.2500 0.7500; neighbours 4 Rh at 2.80 Å, 4 Os at 2.80 Å, 6 Hf at 3.24 Å
Os ×4 at 0.5000 0.0000 0.0000; neighbours 8 Hf at 2.80 Å, 6 Rh at 3.24 Å
Rh ×4 at 0.5000 0.5000 0.0000; neighbours 8 Hf at 2.80 Å, 6 Os at 3.24 Å
Volume 67.8 Å³ per formula unit, formation energy -308 kJ/mol
Same arrangement of atoms: Nb2ReCu, MnPt2Al, ScIr2Al, YAg2In

### Li2CoP2O7
Space group P1 (No. 1), 48 atoms in the conventional cell
Cell: a = 6.490 Å, b = 9.132 Å, c = 10.130 Å, α = 66.74 °, β = 87.47 °, γ = 72.80 °
Li ×1 at 0.6675 0.9368 0.6132; neighbours 4 O at 1.92–2.19 Å
Li ×1 at 0.9490 0.2536 0.4802; neighbours 4 O at 1.94–2.22 Å
Li ×1 at 0.8976 0.4874 0.9317; neighbours 4 O at 1.98–2.22 Å
Li ×1 at 0.4352 0.4940 0.0361; neighbours 5 O at 1.94–2.21 Å
Li ×1 at 0.7072 0.1713 0.9387; neighbours 4 O at 2.00–2.06 Å
Li ×1 at 0.3519 0.0751 0.3803; neighbours 4 O at 1.87–2.09 Å
Li ×1 at 0.0869 0.8447 0.4882; neighbours 3 O at 1.87–2.10 Å
Li ×1 at 0.0929 0.9074 0.0640; neighbours 5 O at 2.00–2.43 Å
Co ×1 at 0.3711 0.4740 0.7538; neighbours 6 O at 2.01–2.18 Å
Co ×1 at 0.6304 0.5153 0.2563; neighbours 6 O at 2.05–2.16 Å
Co ×1 at 0.7143 0.8924 0.2256; neighbours 6 O at 2.01–2.39 Å
Co ×1 at 0.2789 0.0887 0.7733; neighbours 6 O at 2.00–2.45 Å
'''
-- end --
You can check out SpaceX's full launch webcast here, or you can skip to the big finale, which you've got to admit, is totally mind-blowing: